**Exercise**
Write out the material further on again, unchanged.

**Given**
<<<
Relaxed crystal structures (computed, ±0.03 eV/atom)

BaCuLaS3
Space group Pnma (No. 62), 24 atoms in the conventional cell
Cell: a = 11.284 Å, b = 4.228 Å, c = 11.700 Å
Ba ×4; neighbours 8 S at 3.11–3.70 Å
La ×4; neighbours 7 S at 2.91–3.02 Å
Cu ×4; neighbours 4 S at 2.34–2.40 Å
S ×4; neighbours 1 Cu at 2.34 Å, 2 La at 2.93 Å, 3 Ba at 3.11–3.18 Å
S ×4; neighbours 1 Cu at 2.40 Å, 3 La at 2.91–3.02 Å, 2 Ba at 3.22 Å
S ×4; neighbours 2 Cu at 2.37 Å, 2 La at 2.99 Å, 3 Ba at 3.16–3.70 Å
Volume 139.5 Å³ per formula unit, formation energy -2.018 eV/atom

---

LiBa2Cu3TmO7
Space group P1 (No. 1), 14 atoms in the conventional cell
Cell: a = 3.768 Å, b = 3.927 Å, c = 12.538 Å, α = 81.50 °, β = 81.50 °, γ = 89.99 °
Ba ×1; neighbours 9 O at 2.65–3.63 Å
Ba ×1; neighbours 10 O at 2.73–3.11 Å
Li ×1; neighbours 5 O at 1.87–2.32 Å
Tm ×1; neighbours 8 O at 2.28–2.56 Å
Cu ×1; neighbours 5 O at 1.92–2.25 Å
Cu ×1; neighbours 4 O at 1.89–1.96 Å
Cu ×1; neighbours 4 O at 1.88–1.96 Å
O ×1; neighbours 2 Cu at 1.89 Å, 2 Li at 2.17–2.32 Å, 2 Tm at 2.54–2.56 Å, 2 Ba at 3.57–3.59 Å
O ×1; neighbours 2 Cu at 1.88–2.25 Å, 4 Ba at 2.73 Å
O ×1; neighbours 2 Cu at 1.92 Å, 2 Tm at 2.30 Å, 2 Ba at 3.11 Å
O ×1; neighbours 2 Cu at 1.96 Å, 2 Li at 2.19–2.23 Å, 2 Tm at 2.45 Å, 1 Ba at 3.63 Å
O ×1; neighbours 2 Cu at 1.99 Å, 2 Tm at 2.28 Å, 2 Ba at 2.99 Å
O ×1; neighbours 1 Li at 1.87 Å, 1 Cu at 1.96 Å, 4 Ba at 2.72 Å
O ×1; neighbours 2 Cu at 1.96 Å, 4 Ba at 2.65–2.83 Å
Volume 181.4 Å³ per formula unit, formation energy -2.095 eV/atom

---

LiBa2Cu3TmO7
Space group P1 (No. 1), 14 atoms in the conventional cell
Cell: a = 3.660 Å, b = 4.145 Å, c = 12.520 Å, α = 83.19 °, β = 89.55 °, γ = 89.27 °
Ba ×1; neighbours 8 O at 2.68–2.86 Å
Ba ×1; neighbours 8 O at 2.65–3.39 Å
Li ×1; neighbours 3 O at 1.83–1.98 Å
Tm ×1; neighbours 7 O at 2.15–2.82 Å
Cu ×1; neighbours 4 O at 1.89–1.96 Å
Cu ×1; neighbours 4 O at 1.93–2.10 Å
Cu ×1; neighbours 4 O at 1.91–2.08 Å
O ×1; neighbours 1 Cu at 1.93 Å, 1 Li at 1.98 Å, 2 Tm at 2.15–2.18 Å
O ×1; neighbours 2 Cu at 1.91–1.94 Å, 4 Ba at 2.74–2.79 Å
O ×1; neighbours 1 Li at 1.93 Å, 2 Cu at 1.94 Å, 2 Ba at 2.65–3.39 Å, 1 Tm at 2.82 Å
O ×1; neighbours 2 Cu at 2.09 Å, 2 Tm at 2.35–2.52 Å, 2 Ba at 2.80–2.82 Å
O ×1; neighbours 1 Li at 1.83 Å, 1 Cu at 1.89 Å, 2 Tm at 2.15–2.26 Å
O ×1; neighbours 2 Cu at 1.94–1.96 Å, 4 Ba at 2.68–2.86 Å
O ×1; neighbours 2 Cu at 2.07 Å, 4 Ba at 2.69–2.71 Å
Volume 188.6 Å³ per formula unit, formation energy -2.051 eV/atom

---

LiBaCu2YO5
Space group P4mm (No. 99), 10 atoms in the conventional cell
Cell: a = 3.804 Å, c = 9.925 Å
Ba ×1; neighbours 8 O at 2.70–3.04 Å
Li ×1; neighbours 4 O at 2.10 Å
Y ×1; neighbours 8 O at 2.26–2.57 Å
Cu ×1; neighbours 4 O at 1.91 Å
Cu ×1; neighbours 5 O at 1.96–2.16 Å
O ×2; neighbours 2 Cu at 1.91 Å, 2 Li at 2.10 Å, 2 Y at 2.57 Å
O ×2; neighbours 2 Cu at 1.96 Å, 2 Y at 2.26 Å, 2 Ba at 3.04 Å
O ×1; neighbours 1 Cu at 2.16 Å, 4 Ba at 2.70 Å
Volume 143.6 Å³ per formula unit, formation energy -2.071 eV/atom

---

LiBa4Cu5Y2O14
Space group Fmm2 (No. 42), 104 atoms in the conventional cell
Cell: a = 7.582 Å, b = 7.706 Å, c = 23.246 Å
Ba ×8; neighbours 10 O at 2.72–2.95 Å
Ba ×8; neighbours 10 O at 2.72–2.96 Å
Li ×4; neighbours 5 O at 1.98–2.09 Å
Y ×8; neighbours 8 O at 2.34–2.42 Å
Cu ×4; neighbours 4 O at 1.84–1.93 Å
Cu ×4; neighbours 4 O at 1.82–1.93 Å
Cu ×4; neighbours 5 O at 1.91–2.32 Å
Cu ×4; neighbours 5 O at 1.91–2.26 Å
Cu ×4; neighbours 4 O at 1.84 Å
>>>

**Solution**
Relaxed crystal structures (computed, ±0.03 eV/atom)

BaCuLaS3
Space group Pnma (No. 62), 24 atoms in the conventional cell
Cell: a = 11.284 Å, b = 4.228 Å, c = 11.700 Å
Ba ×4; neighbours 8 S at 3.11–3.70 Å
La ×4; neighbours 7 S at 2.91–3.02 Å
Cu ×4; neighbours 4 S at 2.34–2.40 Å
S ×4; neighbours 1 Cu at 2.34 Å, 2 La at 2.93 Å, 3 Ba at 3.11–3.18 Å
S ×4; neighbours 1 Cu at 2.40 Å, 3 La at 2.91–3.02 Å, 2 Ba at 3.22 Å
S ×4; neighbours 2 Cu at 2.37 Å, 2 La at 2.99 Å, 3 Ba at 3.16–3.70 Å
Volume 139.5 Å³ per formula unit, formation energy -2.018 eV/atom

---

LiBa2Cu3TmO7
Space group P1 (No. 1), 14 atoms in the conventional cell
Cell: a = 3.768 Å, b = 3.927 Å, c = 12.538 Å, α = 81.50 °, β = 81.50 °, γ = 89.99 °
Ba ×1; neighbours 9 O at 2.65–3.63 Å
Ba ×1; neighbours 10 O at 2.73–3.11 Å
Li ×1; neighbours 5 O at 1.87–2.32 Å
Tm ×1; neighbours 8 O at 2.28–2.56 Å
Cu ×1; neighbours 5 O at 1.92–2.25 Å
Cu ×1; neighbours 4 O at 1.89–1.96 Å
Cu ×1; neighbours 4 O at 1.88–1.96 Å
O ×1; neighbours 2 Cu at 1.89 Å, 2 Li at 2.17–2.32 Å, 2 Tm at 2.54–2.56 Å, 2 Ba at 3.57–3.59 Å
O ×1; neighbours 2 Cu at 1.88–2.25 Å, 4 Ba at 2.73 Å
O ×1; neighbours 2 Cu at 1.92 Å, 2 Tm at 2.30 Å, 2 Ba at 3.11 Å
O ×1; neighbours 2 Cu at 1.96 Å, 2 Li at 2.19–2.23 Å, 2 Tm at 2.45 Å, 1 Ba at 3.63 Å
O ×1; neighbours 2 Cu at 1.99 Å, 2 Tm at 2.28 Å, 2 Ba at 2.99 Å
O ×1; neighbours 1 Li at 1.87 Å, 1 Cu at 1.96 Å, 4 Ba at 2.72 Å
O ×1; neighbours 2 Cu at 1.96 Å, 4 Ba at 2.65–2.83 Å
Volume 181.4 Å³ per formula unit, formation energy -2.095 eV/atom

---

LiBa2Cu3TmO7
Space group P1 (No. 1), 14 atoms in the conventional cell
Cell: a = 3.660 Å, b = 4.145 Å, c = 12.520 Å, α = 83.19 °, β = 89.55 °, γ = 89.27 °
Ba ×1; neighbours 8 O at 2.68–2.86 Å
Ba ×1; neighbours 8 O at 2.65–3.39 Å
Li ×1; neighbours 3 O at 1.83–1.98 Å
Tm ×1; neighbours 7 O at 2.15–2.82 Å
Cu ×1; neighbours 4 O at 1.89–1.96 Å
Cu ×1; neighbours 4 O at 1.93–2.10 Å
Cu ×1; neighbours 4 O at 1.91–2.08 Å
O ×1; neighbours 1 Cu at 1.93 Å, 1 Li at 1.98 Å, 2 Tm at 2.15–2.18 Å
O ×1; neighbours 2 Cu at 1.91–1.94 Å, 4 Ba at 2.74–2.79 Å
O ×1; neighbours 1 Li at 1.93 Å, 2 Cu at 1.94 Å, 2 Ba at 2.65–3.39 Å, 1 Tm at 2.82 Å
O ×1; neighbours 2 Cu at 2.09 Å, 2 Tm at 2.35–2.52 Å, 2 Ba at 2.80–2.82 Å
O ×1; neighbours 1 Li at 1.83 Å, 1 Cu at 1.89 Å, 2 Tm at 2.15–2.26 Å
O ×1; neighbours 2 Cu at 1.94–1.96 Å, 4 Ba at 2.68–2.86 Å
O ×1; neighbours 2 Cu at 2.07 Å, 4 Ba at 2.69–2.71 Å
Volume 188.6 Å³ per formula unit, formation energy -2.051 eV/atom

---

LiBaCu2YO5
Space group P4mm (No. 99), 10 atoms in the conventional cell
Cell: a = 3.804 Å, c = 9.925 Å
Ba ×1; neighbours 8 O at 2.70–3.04 Å
Li ×1; neighbours 4 O at 2.10 Å
Y ×1; neighbours 8 O at 2.26–2.57 Å
Cu ×1; neighbours 4 O at 1.91 Å
Cu ×1; neighbours 5 O at 1.96–2.16 Å
O ×2; neighbours 2 Cu at 1.91 Å, 2 Li at 2.10 Å, 2 Y at 2.57 Å
O ×2; neighbours 2 Cu at 1.96 Å, 2 Y at 2.26 Å, 2 Ba at 3.04 Å
O ×1; neighbours 1 Cu at 2.16 Å, 4 Ba at 2.70 Å
Volume 143.6 Å³ per formula unit, formation energy -2.071 eV/atom

---

LiBa4Cu5Y2O14
Space group Fmm2 (No. 42), 104 atoms in the conventional cell
Cell: a = 7.582 Å, b = 7.706 Å, c = 23.246 Å
Ba ×8; neighbours 10 O at 2.72–2.95 Å
Ba ×8; neighbours 10 O at 2.72–2.96 Å
Li ×4; neighbours 5 O at 1.98–2.09 Å
Y ×8; neighbours 8 O at 2.34–2.42 Å
Cu ×4; neighbours 4 O at 1.84–1.93 Å
Cu ×4; neighbours 4 O at 1.82–1.93 Å
Cu ×4; neighbours 5 O at 1.91–2.32 Å
Cu ×4; neighbours 5 O at 1.91–2.26 Å
Cu ×4; neighbours 4 O at 1.84 Å